Do you struggle with trying to keep track of all the things you need to get done in a day? Have you heard of bullet journaling or how to bullet journal as a teacher?
In this post I’ll cover:
- what bullet journaling is
- pros and cons of bullet journaling
- how this method is useful to you as a teacher
- some personal examples of analog and digital bullet journaling
- some helpful resources if you wish to learn more
What Is Bullet Journaling?
If you’ve never heard of bullet journaling, then I suggest going straight to the source. What is the source then you ask?
The person who created the bullet journal method is Ryder Carroll. He describes the method well in his book The Bullet Journal method which I wrote a review on here.
Carroll developed the method in 2013, since then he’s created a book, notebooks as well as a course, a community, and the Bullet Journal Companion app for iOS and Android to be used when you’re away from your notebook.
The reason, as Carroll himself describes it, was to help him keep track of things – something that is difficult when you have ADHD and your thoughts are all over the place. The systems that existed didn’t work for Carroll, that is why he designed his own system over time and later shared this with the world.
The most simple way to describe the method is that you use a pen and notebook to capture your thoughts on paper. From there you can organize and prioritize what you need to do today, tomorrow, or sometime later.
Compared to using a printed and dated planner, the bullet journal is a fully customizable way to organize your life. There are some basic components to the system, but it’s easy to get started: you need something to write with and something to write on.

Pros and Cons of Using a Bullet Journal
Comparison is the thief of joy, and this rings true when you use a bullet journal as well. A quick Google search and you’ll end up seeing lots and lots of beautiful spreads with intricate designs.
It’s easy to look at your own journal and feel as though you’re missing something or not doing it “right”. Let me tell you the opposite, if it works for you then you are doing it right!
The original method is very minimalistic, so if this is more your style then go for it! There are even Facebook groups dedicated to minimalistic design, as a counterpoint to the fancy designs you can see everywhere online.
Nothing wrong with making your journal pretty, it can be a creative outlet for sure. But fear of this shouldn’t be something to keep you away from a useful method.

Pros of Bullet Journaling
The method is easy to start, but it takes some time to get used to if you’re more familiar with a preprinted planner or calendar. Going analog might feel strange, considering we’re using smartphones and other devices throughout our day.
The good part about using pen and paper is that it’s easier to capture your own thoughts and check in with yourself before you let the rest of the world tell you what you should be doing.
Taking back your own mental space and owning it! No more distractions from the rest of the world it’s just you, your thoughts, and something to write on.
Cons of Bullet Journaling
The cons? It’s easy to go overboard and feel less than if you compare what you do to what others do and present online. It’s also easy to feel like you have to use the right supplies and do all the things when you start out – tip: you don’t!
Keep in mind, that your journal is YOURS and it doesn’t have to look anything like the ones you find on Instagram or Pinterest. Social media can be a good place for inspiration, but don’t let comparison take the joy out of a focused mindset!
Also, it can feel tedious to rewrite things you haven’t finished – but there is an upside to this as well! If you find yourself rewriting the same task for a couple of days, then perhaps it’s time to sit down and be honest with yourself.
Is this really something that is important to you? If the answer is yes: migrate it, if the answer is no: scratch it from your list and move on!
Examples of Bullet Journal Setups as a Teacher
If I compare my setups and layouts between my bullet journal at home and at work, there are some major differences. At home, I use my bullet journal to be a creative outlet of sorts, at least when I use an analog version.
For weekly spreads, I stick to one or two layouts that work for me, but I might include a picture at the start of each month to spice things up a bit.

The article is interrupted here by calculated results:
~~~
# Geometry, calculated (gas phase, Å, at the energy minimum)

## O=C(O)C[C@@H]1[C@H]2[C@H](c3cccs3)[C@@H]12, C10H10O2S

23
C10H10O2S
C 0.9817 1.4028 -3.4440
H 0.0461 -3.0215 2.3709
C -0.5669 -1.0736 1.6948
H 0.3487 2.3615 -1.6619
C 1.1459 0.4310 -1.1457
C -0.1610 -0.0606 -0.6205
C 1.1448 1.6840 -1.9747
C -0.6145 -2.1772 2.4998
H 0.7238 2.2840 -5.0691
C 0.3430 -0.8328 0.5583
O 0.7944 2.5436 -4.1419
H 1.8786 -0.3135 -1.4464
H 2.0807 2.2347 -1.8583
H -3.1142 -0.5846 4.0817
C -1.6150 -2.0891 3.5078
C 0.8315 0.5621 0.3074
O 1.0244 0.3221 -3.9670
H -1.1669 0.2405 -0.8552
S -1.7545 0.0832 2.1717
H 1.0305 -1.6556 0.3738
H -1.8072 -2.8581 4.2396
H 0.7355 1.4343 0.9303
C -2.3096 -0.9171 3.4486

Rotational constants (GHz): 2.530, 0.270, 0.258

## O=[N+]([O-])c1ccc([C@H]2[C@@H]3[C@@H](CF)[C@H]23)cc1, C11H10FNO2

25
C11H10FNO2
H 1.1845 -0.6486 -1.9406
C 4.0251 -0.9138 -1.2127
O -4.3105 2.9252 0.0143
H 2.2063 0.8045 0.3412
H -3.6433 -0.4226 1.8278
H -2.0727 2.6012 -0.7401
C -0.7284 0.9722 -0.2937
C 0.7142 -0.9970 0.3205
H 0.7185 -1.9151 0.9035
H 2.9458 -2.2558 0.1378
H 3.8160 -0.0057 -1.7797
N -4.2211 1.8742 0.6322
C -2.8193 -0.0498 1.2406
H 0.0805 1.3741 -0.8882
F 5.0979 -0.6503 -0.3716
C 2.8331 -1.3226 -0.4092
C 2.0038 -0.2429 0.2048
C -2.9524 1.1427 0.5491
C -1.9249 1.6685 -0.2195
H 4.3361 -1.7039 -1.8947
C -1.6143 -0.7327 1.1536
O -5.1118 1.3884 1.3138
C -0.5580 -0.2350 0.3902
C 1.4856 -0.9898 -0.9659
H -1.4906 -1.6655 1.6865

Rotational constants (GHz): 2.473, 0.206, 0.196

## O=[N+]([O-])c1ccc([C@H]2[C@@H]3[C@H]([SiH3])[C@H]23)cc1, C10H11NO2Si

25
C10H11NO2Si
H -1.6034 1.2540 -1.5026
C -0.8586 1.7061 -0.8724
C 0.0299 -0.4303 0.2253
C -0.0792 -1.2144 -0.9273
C -0.0522 -2.5982 -0.8517
H 0.1054 1.5353 1.1333
H -1.2497 5.1497 0.3014
C 0.1928 -2.4486 1.5570
H 0.1191 3.7250 1.6605
O 0.2261 -5.1561 1.5909
N 0.1156 -4.6562 0.4808
H 1.2170 1.2870 -1.8072
H 1.1388 5.1923 0.0610
C 0.0058 1.0539 0.1655
H 0.2967 -2.9513 2.5052
C 0.6141 1.7233 -1.0308
H 0.2494 -0.4659 2.3577
H -0.1850 -0.7404 -1.8932
C -0.1444 3.0248 -1.0190
C 0.1648 -1.0642 1.4609
H -0.2566 3.4478 -2.0161
O 0.0296 -5.2878 -0.5623
Si -0.0265 4.3234 0.3203
H -0.1337 -3.2168 -1.7312
C 0.0843 -3.1924 0.3938

Rotational constants (GHz): 2.545, 0.225, 0.210

## O[C@@H]1[C@H]2[C@H](c3ccco3)[C@@H]12, C8H8O2

18
C8H8O2
C -0.2885 0.1860 0.9888
H -1.5555 -1.1024 -0.1766
H 0.2534 -0.8181 -4.2307
H 1.5741 1.2791 0.7298
O -1.1617 0.0467 2.0223
H 0.0817 1.1084 -1.7355
O 0.7374 -1.0934 -3.4504
C 0.5036 -1.0875 -1.0503
C 0.7407 0.9971 1.3489
C -0.6297 -0.5375 -0.2458
C -0.6734 0.7853 3.0569
H 1.5430 -1.1834 -0.7942
C -0.2631 0.1088 -1.5423
H -1.2580 0.7747 3.9572
H -1.0251 -1.7550 -2.5306
C -0.1508 -1.1247 -2.3753
C 0.4861 1.3876 2.7033
H 1.0858 2.0281 3.3247

Rotational constants (GHz): 5.567, 0.668, 0.624

* * *

Proton affinities, computed (gas phase, 298.15 K, ±2 kJ/mol):

C#CCOC(=O)CNC(C)=O

ion formed,atom,proton affinity (kJ/mol)
C#CCOC(=O)CNC(C)=[OH+],O,903

C#CCOC(=O)CO

ion formed,atom,proton affinity (kJ/mol)
C#CCOC(=[OH+])CO,O,829
C#CC[OH+]C(=O)CO,O,753

C#CCOC(=O)COC(C)=O

ion formed,atom,proton affinity (kJ/mol)
C#CCOC(=[OH+])COC(C)=O,O,850
C#CCOC(=O)COC(C)=[OH+],O,849
C#CCOC(=O)C[OH+]C(C)=O,O,777

C#CCOC(=O)CO[N+](=O)[O-]

ion formed,atom,proton affinity (kJ/mol)
C#CCOC(=[OH+])CO[N+](=O)[O-],O,791
C#CC[OH+]C(=O)CO[N+](=O)[O-],O,719

C#CCOC(=O)CS(C)(=O)=O

ion formed,atom,proton affinity (kJ/mol)
C#CCOC(=[OH+])CS(C)(=O)=O,O,832
C#CCOC(=O)CS(C)(=O)=[OH+],O,828

C#CCOC(=O)C[N+](=O)[O-]
~~~
-- end --

For digital bullet journaling, I add digital stickers and use highlighters – that’s it! Sure, this year I started by adding things into the pdf of my planner before I started using it on my iPad and phone so I did some preparation in advance.

At work, my journal is all about function and not about making it pretty. I create a picture at the start of the semester, but that’s about it. I used to include a calendar view at the start of the month for an overview, but I’ve moved away from this since it’s in my Outlook anyway.
As far as making things pretty, does using a highlighter to show where a new day begins count? That’s really what I do, and it’s worked well for me. It doesn’t have to be pretty, but it needs to be a tool for me to get things I need to do done.

Own Experiences of Bullet Journaling as a Teacher
When you first start to use a bullet journal, I’d advise keeping things simple. As time goes on, you’ll notice what works for you and your journal will change over time. It’s interesting to reference back to previous journals, your style will have changed a bit from one journal to the next!
Don’t be afraid to change things as you go along. Remember, your bullet journal belongs to you and doesn’t have to be Instagram-worthy at all! If you like practicing art or lettering in your journal that is up to you but keep your journal as your own!
Avoid getting caught up in everything you see online! Noticing parts that you find interesting and want to try out is one thing, being stuck in analysis paralysis or comparing yourself and feeling unworthy is another.
What About Digital Bullet Journals?
I wrote a post about how to use a digital planner as a teacher a while ago, but it’s worth mentioning in this context as well. You can decide to keep your bullet journal analog, with all the perks of being completely distraction-free and having a more tactile feeling to it.
You can also decide that perhaps a digital bullet journal is what suits you best. Both are good options, as long as your journal works for you!
Want to go crazy with stickers (analog or digital)? Go for it! If you need a more minimalistic approach to keep you grounded, focused, and actually making progress or staying on track? Then do that instead.
The point is, that you will need to do some trial and error before you find your own perfect match. The system as such is simple, your own planning style will be just that: your own. This also means that as you change, so will your style.

Digital bullet journaling has some perks in terms of speed. Unless you stay true to the original method described in Ryder’s book, then you might spend some time setting up your journal for the month or week.
In a digital version, you can reuse page designs you liked by just copying them over in the app of your choice. If you bullet journal on paper, it will take some time to do the same thing.
If you’re a person who doesn’t like the look of a messy journal where you’ve crossed things out or have to rewrite unfinished tasks, then a digital version of a bullet journal might be a better fit for you.
For the last weeks of this semester, I actually settled for a digital version of bullet journaling. I based it on a free sample book from KDigitalstudio, but I then created some weekly layouts that I can add to the blank pages and decorate them if I wish.

Is bullet journaling of use for teachers? I would say it is but personally, I use a combination of analog bullet journaling and some sort of calendar blocking or calendar to remind me when I need to work on certain things.
Also, making sure to write down things at the end of my workday, that I need to focus on the next helps to keep my brain calm and I feel less of “what is it I have forgotten to do now”? I still get this feeling sometimes, but not as often as I used to.
As with most things, you’ll need to try and see what you think of the method yourself. The same thing goes for if you wish to stay true to the original bullet journal as described by Ryder, or use your bullet journal as a creative outlet and keep yourself organized at the same time.
There really is no right or wrong way to bullet journal, but comparing your journal to the ones you find on Instagram or Pinterest can take the joy out of it.
Have you tried using a bullet journal at home or at work? What did you think of it?
Some talented Bullet Journalists to follow online:
- Amanda Rache Lee – for making things pretty and functional
- Caitlin Da Silva – for making things pretty and functional
- Little Coffe Fox – for a more artistic approach
- Plant Based Bride – for a more artistic approach
- KDigitalstudio – focuses on digital planning
Ryder Carroll’s YouTube channel – for visual learners and minimalistic design, a good place to start your bullet journal journey!
Ryder Carroll’s website – if you wish to learn more about the method, this is a good place to start
Apps to use for digital bullet journaling
- GoodNotes – easy setup and includes some useful paper templates right from the start
- ZoomNotes – has a lot of functions such as layers, creating a planner inside the app, and more. Takes a bit longer to learn.
I use a paper bullet journal that’s more functional than fancy, but to stay organized I use a digital calendar and notes app.
Function over fancy every day of the week! ???? A combination of analog bullet journal an digital calendar for reminders was my go to before. Perhaps that’s what I’ll go back to for 2023, I haven’t really decided yet. I do like that it’s easier to stay focused on paper.